Trip report: Hurghada Egypt, September 2005

by Amy
Posted on Tuesday, October 18th, 2005 at 8:58 pm CET
Friday 23 September
The first dive on this day was at Fanadir North. We were on the Queen Samira again but this time with a new DM, Waldek. We went down with five other divers plus the DM. Visibility was not what we had gotten used to in the previous days – we could only see 10-15 meters and sometimes lost track of Waldek. We saw one Giant Moray and a Broom-Tail Wrasse. Arthur spotted a Moses Sole when another diver in front of him blew up sand with one of his fins. The Moses Sole was exposed for one second and then buried itself in the sand again. By the boat at the end of the dive we found ourselves in the middle of a huge school of millions of small, silvery fish. The fish were riding the waves and the large groups were undulating as if one.

Fanadir North dive site
Other divers on the boat were dropped off at a different place than we were. They were using torpedoes (propulsion devices). There were some dolphins in the water around them. When we tied onto the buoy at our dive spot, there were two other boats already there, and two snorkelers in the water. There were also some dolphins here, and at one point the people on the boats were trying very hard to get the attention of the snorkelers, because a dolphin was following them! It was neat to see and we hoped we would see dolphins when we were in the water. This was at Fanous East. It was a pleasant dive, first over a coral garden and then back to the boat via the reef wall. We saw a Banded Snake Eel, and a pair of Burrfish (possibly Spotfin Burrfish) in the distance. Again our DM was Waldek, and we swam along with the same group of 5 other divers from the first dive. We kept looking up for dolphins, but we never saw any.
For dinner we walked to Pizza Hut in “New Hurghada”. Afterwards we had some ice cream from the adjoining Baskin Robbins. During the walk back home we bumped into a nice British couple who were just starting their vacation. They asked us how far it was to the Hard Rock Café and when we told them it was about an hour walking, they turned around and headed back to their hotel, so they walked with us part of the way. They were going to join a liveaboard the next morning, after having completed their PADI Open Water and Advanced Open Water the year before in Gozo (Malta). They wanted to hear about all we had seen diving in Hurghada. The woman was relieved to hear that we had not seen any sharks.
Friday 23 September
The first dive on this day was at Fanadir North. We were on the Queen Samira again but this time with a new DM, Waldek. We went down with five other divers plus the DM. Visibility was not what we had gotten used to in the previous days – we could only see 10-15 meters and sometimes lost track of Waldek. We saw one Giant Moray and a Broom-Tail Wrasse. Arthur spotted a Moses Sole when another diver in front of him blew up sand with one of his fins. The Moses Sole was exposed for one second and then buried itself in the sand again. By the boat at the end of the dive we found ourselves in the middle of a huge school of millions of small, silvery fish. The fish were riding the waves and the large groups were undulating as if one.

Fanadir North dive site
Other divers on the boat were dropped off at a different place than we were. They were using torpedoes (propulsion devices). There were some dolphins in the water around them. When we tied onto the buoy at our dive spot, there were two other boats already there, and two snorkelers in the water. There were also some dolphins here, and at one point the people on the boats were trying very hard to get the attention of the snorkelers, because a dolphin was following them! It was neat to see and we hoped we would see dolphins when we were in the water. This was at Fanous East. It was a pleasant dive, first over a coral garden and then back to the boat via the reef wall. We saw a Banded Snake Eel, and a pair of Burrfish (possibly Spotfin Burrfish) in the distance. Again our DM was Waldek, and we swam along with the same group of 5 other divers from the first dive. We kept looking up for dolphins, but we never saw any.
For dinner we walked to Pizza Hut in “New Hurghada”. Afterwards we had some ice cream from the adjoining Baskin Robbins. During the walk back home we bumped into a nice British couple who were just starting their vacation. They asked us how far it was to the Hard Rock Café and when we told them it was about an hour walking, they turned around and headed back to their hotel, so they walked with us part of the way. They were going to join a liveaboard the next morning, after having completed their PADI Open Water and Advanced Open Water the year before in Gozo (Malta). They wanted to hear about all we had seen diving in Hurghada. The woman was relieved to hear that we had not seen any sharks.

Copy the lines below from the one with "-48.2" on.

~~~
Enthalpies of isomers of C10H11NO4, calculated (isolated molecules, 298.15 K, from a machine-learned potential, ±1 kJ/mol)

| isomer | enthalpy above the lowest of these (kJ/mol) |
| --- | --- |
| CC(=O)N/C=C\C(=O)OCc1ccco1 | 0 |
| CC(=O)N/C=C/C(=O)OCc1ccco1 | 22 |

* * *

Calculated reaction thermochemistry (isolated molecules, 298.15 K, machine-learned potential, ±0.5 kcal/mol)

reaction	type	ΔH (kcal/mol)	Gibbs energy of reaction (kcal/mol)
NCCSCCl + O ⇌ NCCSCO + Cl	exchange of chlorine for hydroxyl	0.5	1.9
NCCSCCl + ClCl ⇌ NCCSC(Cl)Cl + Cl	chlorination of a saturated carbon	-24.3	-23.7
NCCSCCl + C ⇌ CCN + CSCCl	exchange of groups with methane	4.0	1.6
NCCSCCl + ClCl ⇌ NC(Cl)CSCCl + Cl	chlorination of a saturated carbon	-34.3	-33.6
NCCSCCl + C ⇌ CCSCCl + CN	exchange of groups with methane	5.3	3.0
NCCSCCl + OO ⇌ NCCS(=O)CCl + O	oxidation of the sulfur atom with hydrogen peroxide	-49.2	-48.2

* * *

## Conformers (calculated, isolated molecules, atoms numbered as in the SMILES, hydrogens last, machine-learned potential, ±0.1 kcal/mol)

### NS(=O)(=O)c1ccc2nc[nH]c2c1

| conformer | shape | energy above the lowest (kcal/mol) |
| --- | --- | --- |
| 1 | H14-N1-S2-O3 51°; N1-S2-C5-C6 -80° | 0.00 |
| 2 | H14-N1-S2-O3 9°; N1-S2-C5-C6 -79° | 0.10 |

### NS(=O)(=O)c1ccc2ncccc2c1

| conformer | shape | energy above the lowest (kcal/mol) |
| --- | --- | --- |
| 1 | H15-N1-S2-O3 141°; N1-S2-C5-C6 -70° | 0.00 |
| 2 | H15-N1-S2-O3 -179°; N1-S2-C5-C6 -81° | 0.20 |
~~~

NCCSCCl + OO ⇌ NCCS(=O)CCl + O	oxidation of the sulfur atom with hydrogen peroxide	-49.2	-48.2

* * *

## Conformers (calculated, isolated molecules, atoms numbered as in the SMILES, hydrogens last, machine-learned potential, ±0.1 kcal/mol)

### NS(=O)(=O)c1ccc2nc[nH]c2c1

| conformer | shape | energy above the lowest (kcal/mol) |
| --- | --- | --- |
| 1 | H14-N1-S2-O3 51°; N1-S2-C5-C6 -80° | 0.00 |
| 2 | H14-N1-S2-O3 9°; N1-S2-C5-C6 -79° | 0.10 |

### NS(=O)(=O)c1ccc2ncccc2c1

| conformer | shape | energy above the lowest (kcal/mol) |
| --- | --- | --- |
| 1 | H15-N1-S2-O3 141°; N1-S2-C5-C6 -70° | 0.00 |
| 2 | H15-N1-S2-O3 -179°; N1-S2-C5-C6 -81° | 0.20 |